/*
# Conformers of C1COCO[C@@H]2C[C@H]3CCC[C@@]32C1 (computed, gas phase, atoms numbered as in the SMILES, hydrogens last, from a machine-learned potential, ±0.004 eV)

conformer	shape	ΔE (eV)
1	differs in other angles	0.000
2	differs in other angles	0.085
3	differs in other angles	0.213

-----

**Interaction energies, calculated (gas phase, molecules kept rigid in the shapes that they have in contact, zero with the same shapes far apart, ±0.4 kJ/mol)**

**C[C@@H](C[SiH3])N=O and Nc1ccccc1, N···N**

distance (Å): energy (kJ/mol)
2.93: -15
3.13: -25
3.33: -27
3.53: -26
3.73: -23
4.03: -18
4.33: -14
4.83: -9
5.33: -6
6.33: -3
7.33: -1
9.33: 0

**C[SiH2][S@@](C)=O and COC, S···C**

3.11: -10
3.31: -21
3.51: -24
3.71: -22
3.91: -20
4.21: -15
4.51: -11
5.01: -7
5.51: -4
6.51: -2
7.51: -1
9.51: 0
*/

Repeat everything before this word for word.

# Conformers of C1COCO[C@@H]2C[C@H]3CCC[C@@]32C1 (computed, gas phase, atoms numbered as in the SMILES, hydrogens last, from a machine-learned potential, ±0.004 eV)

conformer	shape	ΔE (eV)
1	differs in other angles	0.000
2	differs in other angles	0.085
3	differs in other angles	0.213

-----

**Interaction energies, calculated (gas phase, molecules kept rigid in the shapes that they have in contact, zero with the same shapes far apart, ±0.4 kJ/mol)**

**C[C@@H](C[SiH3])N=O and Nc1ccccc1, N···N**

distance (Å): energy (kJ/mol)
2.93: -15
3.13: -25
3.33: -27
3.53: -26
3.73: -23
4.03: -18
4.33: -14
4.83: -9
5.33: -6
6.33: -3
7.33: -1
9.33: 0

**C[SiH2][S@@](C)=O and COC, S···C**

3.11: -10
3.31: -21
3.51: -24
3.71: -22
3.91: -20
4.21: -15
4.51: -11
5.01: -7
5.51: -4
6.51: -2
7.51: -1
9.51: 0

Android smartphones and tablets can be infected with malicious apps. So-called malware infects devices even though an antivirus app was installed. Adware shows advertisements. Ransomware prevents the user from using his smartphone and takes the device hostage. Spyware reads your passwords or listens to you. Dialers send expensive SMS and make calls. We show you how to get rid of the pest.
1. Restarts in Safe / Safe mode
Android smartphones have a safe or secure mode . This only loads apps when the device is started that were already installed at the time of delivery. The majority of malware apps do not start and cannot bother you in this mode. With every smartphone you get to the safe mode in a different way. Check out our additional article to find the instructions for your device.
- Safe mode in Android: solving problems like a professional

In safe mode, you may immediately see the difference. If the ads have now disappeared, that’s a good sign. This means that the annoying app can be removed. Next we want to find out which app that is.
2. Identify the suspicious app
Hiding apps
Do you have an app that pushes itself to the fore on the homescreen or when using others? Since Android 6 Marshmallow you can find out exactly which app is responsible for annoying overlays. Because the permission “Show via other apps” has been integrated into the new menu “Special app access”. To do this, go to Apps & Notifications or Applications in the settings , scroll down there, tap on Advanced and Special app access . Here you will find the entry Show above other apps.

The apps listed there may contain those that annoy you with permanent advertising banners. You can either revoke the corresponding app or uninstall it immediately. For the latter, simply tap on the app icon and on the next screen on Uninstall .
Apps with administrator rights
Some Android malware apps tricked you during the installation and the rights to the device administrator have been obtained. Because if the app had masqueraded as an anti-theft or anti-malware app, you might initially find this permission justified. Such apps cannot be easily uninstalled. If the app turns out to be malware, this authorization becomes an obstacle.

To revoke the administrator’s rights from the malware app, you first open the settings, go to security and location and tap on apps for device management . Remove the tick from the suspicious app. You should then be able to uninstall the application without any problems.
- The best antivirus apps for Android
3. Uninstall the suspicious app
To uninstall the app, go to Apps & Notifications or Application Manager in the settings and then to Show all apps . Look here for the app that you think is the cause and uninstall it from your smartphone or tablet.

4. Test success in normal mode
You can only tell whether you really deleted the malware app from your Android smartphone in normal mode. Simply switch your smartphone off and on again so that it starts in normal mode. Samsung has solved this a little more elegantly than Google and offers a permanent notification. If you tap it, your Galaxy smartphone will start up in normal mode again.

5. Bad remnants of malware
Unfortunately, removing the malware app only fixes symptoms. Thomas Uhlemann from the antivirus manufacturer Eset has explained further dangers to us. The expert warns that “the app was already able to transfer personal data from the smartphone to third-party servers.” This includes log-in data and similar confidential information. “It is also possible that a provider SMS has already been received that has changed the network access.” This would mean that the author redirects your complete cell phone access via his infrastructure and can watch you.
- Five important tips to keep your smartphone protected
Even without a malware app, it would still be possible for you to continue to see advertisements. To fix this problem, you would have to look at the APN of your device. To do this, go to Settings and follow the path: Network & Internet> Mobile network> Advanced> Access points (APNs ). Compare the access points set up with those that your provider specifies on his website. If the data do not match, request a new setup SMS or reset your smartphone.

However, if an app has gained root rights, it can “make changes deep into the system,” explains Uhlemann. “Since reputable protection apps should neither require nor set up root, they are subject to the official Android restrictions here and therefore cannot do much against such rootkit / MBR-like infections.”
In such a case, even a factory reset would be ineffective. If the app has successfully established itself as a system app, it remains anchored in the system even during the factory reset. Only the complete wipe of the system and the installation of new, clean firmware will help here. However, the resources required for this are not freely available or not available for devices from all manufacturers.
- How to perform a hard reset and soft reset on Android smartphones
Prevent Android malware
Afterwards we have to clarify how we can avoid malware at all. After all, you somehow installed it yourself. A reliable source of malware is the installation of apps outside the Play Store, preferably from any APK download portals. Our separate article is exciting:
- Self-testing Android malware
Supposed antivirus apps are usually powerless after installing the malware, because persistent malware is untouchable for them (see above). Only current apps offer reliable protection – especially browsers , Android updates and Google Play services. This is how security holes at the system level are sealed and so we are somewhat immune to scareware and other annoying attacks.
Hundreds of forgeries of popular and good apps abound even in the Play Store. They have too much advertising or collect unnecessarily a lot of data about you. Our help will show you how to find good apps in the Play Store and how to distinguish them from unnecessary ones.